Aug 30 2007
With infections increasingly resistant to even the most modern antibiotics, researchers at the Los Angeles Biomedical Research Institute at Harbor-UCLA Medical Center (LA BioMed) report in the September issue of Nature Reviews Microbiology on new clues they have uncovered in immune system molecules that defend against infection.
Drs. Michael R. Yeaman and Nannette Y. Yount present evidence that small proteins in the immune systems of humans and all kingdoms of life share fundamental structural and functional characteristics that enable these molecules to inhibit or kill microbial pathogens – even as these pathogens evolve to resist conventional antibiotics.
"These findings reveal that nature uses a recurring molecular strategy to defend against infection," said Dr. Yeaman. "A clearer understanding of this strategy provides new opportunities to develop innovative anti-infective therapies to better prevent or treat life-threatening infections that resist current antibiotics."
Most modern antibiotics work by targeting specific structures or functions in microbial pathogens. If the targets change due to mutation, pathogens can quickly become resistant to the antibiotics. In contrast, immune system molecules have retained the ability to fight infection – even as microbes evolve.
"While human ingenuity has thus far created antibiotics that pathogens seem to resist after just a few years, nature has created molecules in our immune systems that retain the ability to defend against infection even after millions of years of evolution," said Dr. Yeaman. "We have a lot to learn from nature."
The September article sheds new light on the molecular basis for the antimicrobial capabilities of these molecules. Drs. Yeaman and Yount report that a structure they discovered in these molecules in 2004 – known as the y core – allows for "hypermutability," or unusually high rates of mutation or modification at specific sites within these molecules.
To do so, the y core structure often contains a "b bulge" motif – a region that affords structural variations otherwise prohibited in protein biochemistry.
(numbers from a calculation from elsewhere)
+++
# Crystal structures (calculated, ±5 kJ/mol per atom)

### Rb2AlAuBr6
Space group Fm-3m (No. 225), 40 atoms in the conventional cell
Cell: a = 10.560 Å
Rb ×8 at 0.2500 0.2500 0.2500; neighbours 12 Br at 3.74 Å
Al ×4 at 0.5000 0.5000 0.5000; neighbours 6 Br at 2.49 Å
Au ×4 at 0.0000 0.5000 0.5000; neighbours 6 Br at 2.79 Å
Br ×24 at 0.7362 0.0000 0.0000; neighbours 1 Al at 2.49 Å, 1 Au at 2.79 Å, 4 Rb at 3.74 Å
Volume 294.4 Å³ per formula unit, formation energy -1218 kJ/mol
Same arrangement of atoms: Cs2NaTlCl6, Ba2HoMoO6, Rb2NaSbF6, K2TlMoF6

### CeAuAl
Space group Pnma (No. 62), 12 atoms in the conventional cell
Cell: a = 7.526 Å, b = 4.568 Å, c = 7.668 Å
Ce ×4 at 0.0093 0.2500 0.3084; neighbours 6 Au at 3.09–3.46 Å, 6 Al at 3.17–3.43 Å, 6 Ce at 3.72–4.57 Å
Al ×4 at 0.1696 0.2500 0.9193; neighbours 4 Au at 2.66–2.78 Å, 6 Ce at 3.17–3.43 Å
Au ×4 at 0.2998 0.2500 0.5937; neighbours 4 Al at 2.66–2.78 Å, 6 Ce at 3.09–3.46 Å
Volume 65.9 Å³ per formula unit, formation energy -221 kJ/mol

* * *

# Crystal structure (±1.2 kcal/mol per atom)

### CeAuAl
Space group P6_3/mmc (No. 194), 6 atoms in the conventional cell
Cell: a = 4.558 Å, c = 7.593 Å
Ce ×2; neighbours 6 Au at 3.24 Å, 6 Al at 3.24 Å, 8 Ce at 3.80–4.56 Å
Al ×2; neighbours 3 Au at 2.63 Å, 6 Ce at 3.24 Å
Au ×2; neighbours 3 Al at 2.63 Å, 6 Ce at 3.24 Å
Volume 68.3 Å³ per formula unit, formation energy -49 kcal/mol


## Relaxed crystal structure (computed, from a machine-learned potential, ±0.7 kcal/mol per atom)

NaZnY3S6O24
Space group P3 (No. 143), 105 atoms in the conventional cell
Cell: a = 8.861 Å, c = 23.399 Å
Na ×1; neighbours 6 O at 2.41–2.53 Å
Na ×1; neighbours 6 O at 2.39–2.48 Å
Na ×1; neighbours 6 O at 2.54–2.56 Å
Y ×1; neighbours 6 O at 2.21 Å
Y ×1; neighbours 6 O at 2.20–2.25 Å
Y ×1; neighbours 6 O at 2.21–2.26 Å
Y ×1; neighbours 6 O at 2.19–2.27 Å
Y ×1; neighbours 6 O at 2.21–2.27 Å
Y ×1; neighbours 6 O at 2.21 Å
Y ×1; neighbours 6 O at 2.21–2.23 Å
Y ×1; neighbours 6 O at 2.21–2.23 Å
Y ×1; neighbours 6 O at 2.23 Å
Zn ×1; neighbours 6 O at 2.07–2.10 Å
Zn ×1; neighbours 6 O at 2.05–2.12 Å
Zn ×1; neighbours 6 O at 2.06–2.12 Å
S ×3; neighbours 4 O at 1.45–1.48 Å
S ×3; neighbours 4 O at 1.45–1.48 Å
S ×3; neighbours 4 O at 1.46 Å
S ×3; neighbours 4 O at 1.45–1.48 Å
S ×3; neighbours 4 O at 1.46 Å
S ×3; neighbours 4 O at 1.44–1.49 Å
O ×3; neighbours 1 S at 1.45 Å, 1 Zn at 2.10 Å
O ×3; neighbours 1 S at 1.45 Å, 1 Zn at 2.05 Å
O ×3; neighbours 1 S at 1.47 Å, 1 Y at 2.21 Å
O ×3; neighbours 1 S at 1.47 Å, 1 Y at 2.20 Å
O ×3; neighbours 1 S at 1.47 Å, 1 Y at 2.21 Å
O ×3; neighbours 1 S at 1.47 Å, 1 Y at 2.19 Å
O ×3; neighbours 1 S at 1.45 Å, 1 Zn at 2.06 Å
O ×3; neighbours 1 S at 1.47 Å, 1 Y at 2.21 Å
O ×3; neighbours 1 S at 1.47 Å, 1 Y at 2.21 Å
O ×3; neighbours 1 S at 1.47 Å, 1 Y at 2.23 Å
O ×3; neighbours 1 S at 1.47 Å, 1 Y at 2.23 Å
O ×3; neighbours 1 S at 1.47 Å, 1 Y at 2.23 Å
O ×3; neighbours 1 S at 1.44 Å, 1 Zn at 2.07 Å
O ×3; neighbours 1 S at 1.46 Å, 1 Zn at 2.12 Å, 1 Na at 2.41 Å
O ×3; neighbours 1 S at 1.46 Å, 1 Y at 2.21 Å
O ×3; neighbours 1 S at 1.48 Å, 1 Y at 2.25 Å, 1 Na at 2.53 Å
O ×3; neighbours 1 S at 1.48 Å, 1 Y at 2.26 Å, 1 Na at 2.48 Å
O ×3; neighbours 1 S at 1.48 Å, 1 Y at 2.27 Å, 1 Na at 2.54 Å
O ×3; neighbours 1 S at 1.46 Å, 1 Zn at 2.12 Å, 1 Na at 2.39 Å
O ×3; neighbours 1 S at 1.49 Å, 1 Y at 2.27 Å, 1 Na at 2.56 Å
O ×3; neighbours 1 S at 1.46 Å, 1 Y at 2.22 Å
O ×3; neighbours 1 S at 1.46 Å, 1 Y at 2.21 Å
O ×3; neighbours 1 S at 1.47 Å, 1 Y at 2.21 Å
+++
"The ability of host defense molecules to change so quickly and with such diversity may be nature's way of keeping pace with rapidly evolving infectious microbes and other threats," said Dr. Yount.
These insights may drive new strategies for anti-infective discovery and development. Drs. Yeaman and Yount also said their discoveries significantly advance understanding of immune system evolution. Microbial pathogens are constantly moving targets; in turn – immune systems must adapt or lose effectiveness. Understanding how these molecules have continued to ward off infection could also accelerate development of immunotherapeutics to boost the body's own defenses against infection or other diseases, and reduce the resistance issues that plague today's antibiotics.